Post by Vincent van RavesteijnPost by Jean-Marc LasgouttesOK, I have an idea for having correct selections without loosing the
Color_selectiontext enum: we could draw the complete string as
selected and non-selected, but use clipping to make sure that only the
right part of the selection is visible. It will be a bit tricky, but
it is doable.
In LyX 2.0.7 coloring parts of arabic strings works ok. So, I'm not sure
why there is a problem here now. Ok, ligatures that should have
different parts colored differently is a bit difficult. My feeling is
that it is ok to split the ligatures in this exceptional case. The
contextual forms in arabic though are not ligatures and can be painted
in different colors without problems.
Actually, in master, the composition of character is done also by looking
forward and therefore by using characters beyond the ones we are interested
in. However, this is all hardcoded stuff, and I would like instead to rely
on whatever information Qt can give me.
Have you had a look on QFontMetrics::width(QString const & str, int n =
-1). This function interprets the whole string str, and computes the width
of the string up to the nth character. This gives you the correct positions
for the arabic contextual forms.
Post by Vincent van RavesteijnPost by Jean-Marc LasgouttesThe bigger problem will be cursor positioning, but I need more
information from people who understand Arabic writing to progress on
What is the difference between a ligature and a contextual form?
According to:, there
is only one compulsory ligature (having two forms, see later), and that's
the one I showed in a previous mail.
The contextual forms means that in general, each character has four
different presentation forms. These are the unicode points in the
arabic_table in src/Encoding.cpp. The unicode points are located in the
"Arabic Presentation Forms-B" unicode table.
In the four columns you can see the:
- isolated form
- end form; when the character is only connected to the character in front,
- initial form; when the character is only connected to the character
- mid form; when the character is connected to both the character in front
as behind,
(i hope you can see the figures)
An example of ha (0x0647):
Ha has four different representation forms.
Here an example of meem (0x0645):
Although the character looks pretty much the same in the first/second and
third/fourth form, they are different forms and have therefore different
unicode points.
The case is different when considering for example waw (0X0648):
This character can only be connected to the character before, but never to
the character behind. This means that the first and third form have the
same unicode point, as well as the second and fourth form. The reader can
confirm this in the arabic_table that this is indeed the case.
See also: QChar::joining().
Are there in arabic Compose character that do not really have their own
width (like accents in latin scripts), but decorate another character?
Most important compose chars are the "accents" that indicate the vowel
sounds and a few more. The range as defined by Encodings::arabicComposeChar
Unrelated to the piece above, calculated results:
____________
# Crystal structure (computed, ±0.05 eV/atom)

MgCd3
Space group Imm2 (No. 44), 8 atoms in the conventional cell
Cell: a = 3.116 Å, b = 10.129 Å, c = 5.280 Å
Mg ×2 at 0.0000 0.0000 0.6647
Cd ×2 at 0.5000 0.0000 0.1693
Cd ×4 at 0.0000 0.7490 0.9996
Volume 83.3 Å³ per formula unit, formation energy −0.035 eV/atom

-----

Ti3N4 polymorphs (computed, ±1.1 kcal/mol)

a) I4/mmm, 71.2 Å³ per formula unit, energy above the lowest 9.2 kcal/mol; a = 4.132 Å, c = 8.338 Å
   Ti (0.000, 0.500, 0.750): 6 N at 2.07–2.08 Å
   Ti (0.500, 0.500, 0.000): 6 N at 2.00–2.07 Å
   N (0.000, 0.500, 0.500): 4 Ti at 2.07–2.08 Å
   N (0.500, 0.500, 0.760): 5 Ti at 2.00–2.07 Å
b) P31c, 97.4 Å³ per formula unit, energy above the lowest 20.9 kcal/mol; a = 8.454 Å, c = 6.297 Å
   Ti (0.915, 0.418, 0.191): 4 N at 1.89–1.93 Å
   Ti (0.746, 0.921, 0.978): 4 N at 1.89–1.94 Å
   N (0.000, 0.000, 0.969): 3 Ti at 1.90 Å
   N (0.667, 0.333, 0.125): 3 Ti at 1.89 Å
   N (0.337, 0.956, 0.961): 3 Ti at 1.89–1.93 Å
   N (0.681, 0.011, 0.227): 3 Ti at 1.90–1.94 Å
c) Pnma, 69.0 Å³ per formula unit, energy above the lowest 0.0 kcal/mol; a = 9.261 Å, b = 2.992 Å, c = 9.959 Å
   Ti (0.431, 0.250, 0.125): 6 N at 1.94–2.22 Å
   Ti (0.390, 0.250, 0.591): 7 N at 1.95–2.54 Å, 1 Ti at 2.82 Å
   Ti (0.277, 0.250, 0.854): 6 N at 1.96–2.14 Å, 1 Ti at 2.82 Å
   N (0.239, 0.250, 0.213): 5 Ti at 1.99–2.26 Å
   N (0.141, 0.250, 0.484): 6 Ti at 2.11–2.54 Å
   N (0.992, 0.250, 0.726): 4 Ti at 1.94–2.14 Å
   N (0.604, 0.250, 0.534): 4 Ti at 1.95–2.06 Å

---

Ti3O4 polymorphs (±7 meV/atom)

a) Amm2, 71.2 Å³ per formula unit, energy above the lowest 30 meV/atom; a = 2.984 Å, b = 5.834 Å, c = 8.179 Å
   Ti (0.000, 0.500, 0.510): 6 O at 2.02–2.10 Å, 4 Ti at 2.78 Å
   Ti (0.500, 0.264, 0.742): 6 O at 2.04–2.15 Å, 3 Ti at 2.75–2.78 Å
   O (0.500, 0.233, 0.993): 4 Ti at 2.02–2.06 Å
   O (0.000, 0.500, 0.766): 5 Ti at 2.04–2.09 Å
   O (0.000, 0.500, 0.253): 5 Ti at 2.10–2.15 Å
b) I4/mmm, 69.1 Å³ per formula unit, energy above the lowest 0 meV/atom; a = 4.115 Å, c = 8.156 Å
   Ti (0.000, 0.500, 0.750): 6 O at 2.04–2.06 Å, 4 Ti at 2.90 Å
   Ti (0.500, 0.500, 0.000): 6 O at 2.06–2.08 Å, 8 Ti at 2.90 Å
   O (0.500, 0.000, 0.000): 4 Ti at 2.04–2.06 Å
   O (0.500, 0.500, 0.745): 5 Ti at 2.06–2.08 Å

---

Ti3O7 polymorphs (±1.5 kcal/mol)

a) P-1, 131.5 Å³ per formula unit, energy above the lowest 28.0 kcal/mol
   Ti: 6 O at 1.76–2.30 Å
   O: 1 to 4 Ti at 1.76–2.30 Å, 0 to 1 O at 1.42 Å

b) P-1, 224.5 Å³ per formula unit, energy above the lowest 60.3 kcal/mol
   Ti: 6 O at 1.81–2.17 Å
   O: 0 to 4 Ti at 1.81–2.17 Å

c) C2/m, 168.7 Å³ per formula unit, energy above the lowest 0.0 kcal/mol
   Ti: 6 O at 1.81–2.17 Å
   O: 0 to 4 Ti at 1.81–2.17 Å, 0 to 1 O at 1.21 Å

---

Ti3Sb polymorphs (±3 kJ/mol)

A) I4/mcm, 72.5 Å³ per formula unit, relative energy 19.2 kJ/mol; a = 10.511 Å, c = 5.250 Å
   Ti (0.718, 0.577, 0.000): 11 Ti at 2.76–3.44 Å, 4 Sb at 2.80–3.04 Å
   Ti (0.000, 0.000, 0.250): 10 Ti at 2.63–2.76 Å
   Ti (0.000, 0.500, 0.750): 10 Ti at 2.63–3.34 Å, 4 Sb at 2.75 Å
   Sb (0.162, 0.338, 0.500): 10 Ti at 2.75–3.04 Å
B) Pm-3n, 70.2 Å³ per formula unit, relative energy 0.0 kJ/mol; a = 5.198 Å
   Ti (0.500, 0.250, 0.000): 10 Ti at 2.60–3.18 Å, 4 Sb at 2.91 Å
   Sb (0.500, 0.500, 0.500): 12 Ti at 2.91 Å
____________
-- end --
follows exactly what is defined by ISO-8859-6.
I think that the chars are recognized from Qt by QChar::category() ==
I want to have some feeling of how this works. If you have a web page for
newbies describing these features, this would be perfect. Also, what
program is supposed to have a sound implementation of these languages in
terms of behavior? Word? LibreOffice?
I used Wordpad during my learning, but don't know whether it is sound
I am not sure when I will have time to continue, but I want to understand
all these things.
And first I will probably try to implement your idea of using Qt to place
Ah that answers my first question.